Oh great. It seems we have another billionaire brother duo out to do "the Lord's work" by slinging their filthy fracking money to anti-LGBT groups, "anti-choice" pregnancy centers and other right-wing nutjob groups.
They are so arrogant as to suggest that the "Lord has blessed them with" their riches. The Lord? Hey, I'm an atheist, but they made billions on that very dirty extraction method called "fracking" which is polluting citizens lands and water supplies and contaminating underground water tables. If I were a religious person, I might just wonder if THE DEVIL blessed them with those riches? They signed a PACT WITH THE DEVIL!!!
So it does look like we are going to have a war between the billionaires. So much for "of the people, by the people and for the people."
If there was a God with even moderate power, he would strike filth like the Wilks brothers down. But there isn't a God, and they probably know it, so they can claim to have God's blessing all they want, and they know there will be no cosmic retribution for doing so, and they know that the rubes just love that shit.
People like the Wilks brothers are dangerous. Not because they are emissaries of the Lord. Because they wield billions of dollars in an anti-Christian fashion, all the while proclaiming they are good Christians.
U! S! A!
Meet the Billionaire Brothers You Never Heard of Who Fund the Religious Right
The Wilks brothers, whose fortune comes from fracking, give tens of millions to right-wing groups and anti-choice "pregnancy centers," anti-LGBT groups, and organizations affiliated with ALEC.
Farris, Voy and Dan Wilks - gag me, Jesus! |
Last June, presidential hopefuls Rand Paul and Ted Cruz traveled to Iowa for an event convened by David Lane, a political operative who uses pastors to mobilize conservative Christian voters.
Lane is a Christian-nation extremist who believes the Bible should be a primary textbook in America’s public schools, and that any politician who disagrees should be voted out. Lane’s events are usually closed to the media, but he has given special access to the Christian Broadcasting Network’s sympathetic David Brody. Brody’s coverage of the Iowa event included short video clips of comments by brothers Farris and Dan Wilks, who were identified only as members of Lane’s Pastors and Pews group.
Unrelated to the article above, numbers from a calculation:
=====
Relaxed crystal structures (computed, from a machine-learned potential, ±0.05 eV per atom)

MgCuTiP3O12
Space group R3c (No. 161), 108 atoms in the conventional cell
Cell: a = 8.450 Å, c = 20.270 Å
Mg ×6; neighbours 6 O at 2.09–2.14 Å
Ti ×6; neighbours 6 O at 1.85–2.03 Å
Cu ×6; neighbours 6 O at 1.90–1.98 Å
P ×18; neighbours 4 O at 1.50–1.55 Å
O ×18; neighbours 1 P at 1.50 Å, 1 Cu at 1.90 Å
O ×18; neighbours 1 P at 1.55 Å, 1 Ti at 2.03 Å, 1 Mg at 2.14 Å
O ×18; neighbours 1 P at 1.53 Å, 1 Cu at 1.98 Å, 1 Mg at 2.09 Å
O ×18; neighbours 1 P at 1.54 Å, 1 Ti at 1.85 Å
Volume 208.9 Å³ per formula unit, formation energy -43.80 eV per formula unit

YbB2C
Space group P4_2/mbc (No. 135), 32 atoms in the conventional cell
Cell: a = 6.722 Å, c = 7.211 Å
Yb ×8; neighbours 4 C at 2.54–2.56 Å, 10 B at 2.58–2.72 Å, 7 Yb at 3.46–3.62 Å
B ×8; neighbours 1 C at 1.58 Å, 2 B at 1.73–1.81 Å, 6 Yb at 2.70–2.72 Å
B ×8; neighbours 2 C at 1.61 Å, 1 B at 1.73 Å, 4 Yb at 2.58–2.60 Å
C ×8; neighbours 3 B at 1.58–1.62 Å, 4 Yb at 2.54–2.56 Å
Volume 40.7 Å³ per formula unit, formation energy -1.94 eV per formula unit

KHS
Space group R3m (No. 160), 9 atoms in the conventional cell
Cell: a = 4.899 Å, c = 9.678 Å
K ×3; neighbours 6 S at 3.24–3.27 Å
H ×3; neighbours 1 S at 1.34 Å
S ×3; neighbours 1 H at 1.34 Å, 6 K at 3.24–3.27 Å
Volume 67.1 Å³ per formula unit, formation energy -2.76 eV per formula unit

Relaxed crystal structure (±0.05 eV/atom)

### HfIrAl
Space group Amm2 (No. 38), 24 atoms in the conventional cell
Cell: a = 8.176 Å, b = 5.298 Å, c = 9.097 Å
Hf ×4 at 0.7921 0.0000 0.6656
Hf ×4 at 0.6789 0.0000 0.3291
Al ×4 at 0.7457 0.0000 0.0056
Al ×4 at 0.0000 0.7582 0.4139
Ir ×2 at 0.0000 0.0000 0.1704
Ir ×4 at 0.5000 0.2473 0.5840
Ir ×2 at 0.5000 0.0000 0.8330
Volume 49.3 Å³ per formula unit, formation energy -0.815 eV/atom
=====
CBN’s Brody reported: “The Wilks brothers worry that America’s declining morals will especially hurt the younger generation, so they’re using the riches that the Lord has blessed them with to back specific goals.” One of those goals may be David Lane’s insistence that politicians make the Bible a primary textbook in public schools.
Here’s Dan Wilks speaking to Brody: “I just think we have to make people aware, you know, and bring the Bible back into the school, and start teaching our kids at a younger age, and, uh, you know, and focus on the younger generation.” And here’s Farris: “They’re being taught the other ideas, the gay agenda, every day out in the world so we have to stand up and explain to them that that’s not real, that’s not proper, it’s not right.”
That was the first time we had heard of the billionaire Wilks brothers, who have become generous donors to right-wing politicians and Republican Party committees. While both Farris and Dan have given to conservative groups and candidates, it is older brother Farris whose foundation has become a source of massive donations to Religious Right groups and to the Koch brothers’ political network. Farris also funds a network of “pregnancy centers” that refuse, on principle, to talk to single women about contraception. (Married women need to check with their husband and pastor.)
Like David Barton, Farris thinks conservative economics are grounded in the Bible. Like Mitt Romney, he says people shouldn’t vote for politicians who promise “free this, free that.” Like any number of Religious Right leaders, he saw Barack Obama’s re-election as a harbinger of the End Times and he believes God will punish America for embracing homosexuality. Unlike all of them, he’s on the list of the world’s richest people.
Fracking Billionaires
Dan and Farris Wilks became successful working in and then running the masonry business that was started by their father; they have now turned the company over to
the next generation of Wilks men. But Dan and Farris really hit the big time when they got in on the ground floor with fracking, the controversial natural gas drilling technique that has boomed over the past decade.
The fracking boom has produced a surge in wealthy Texans.
the rest of the bullshit is here. A lot of this pseudo-Christian bullshit would die out except for misguided billionaires like these.